'''
Geometry (calculated, gas phase, Å, at the energy minimum):

35
C12H17N3O3
O -3.268 -3.058 -5.462
C -2.730 -0.652 -2.198
H -3.867 -1.365 -3.890
H 3.264 2.781 0.760
C 3.431 1.411 2.984
H 1.270 0.119 3.228
C -1.358 0.111 -0.253
C -0.593 1.965 3.242
H 0.373 2.454 3.327
H 1.808 2.001 0.131
H -1.394 2.686 3.360
H 0.311 -1.800 -1.274
N 2.266 1.571 2.130
H -2.179 -0.059 0.451
H 4.025 2.322 2.961
C -0.813 -2.517 -2.960
N -0.079 -0.113 0.392
H -3.474 0.075 -1.901
H 4.069 0.573 2.666
H 1.955 -0.496 1.715
H -0.088 -3.249 -3.277
C 0.145 0.536 1.459
C -0.598 -1.710 -1.849
C 2.680 1.863 0.766
C -1.992 -2.371 -3.670
H -1.447 1.157 -0.563
N -2.227 -3.221 -4.842
H 3.114 1.231 4.011
H -0.697 1.189 3.999
C -2.962 -1.447 -3.308
H 3.291 1.054 0.339
C -1.551 -0.774 -1.458
O -1.369 -4.043 -5.130
C 1.454 0.362 2.179
O -0.769 1.414 1.935
SMILES: CO/C(CN(C)C)=N\Cc1ccc([N+](=O)[O-])cc1

15
C6H6O3
C -0.589 -0.087 -2.063
H 0.829 -2.063 3.027
O 0.587 -1.221 1.214
H -0.876 -1.912 2.515
C 0.035 0.971 -1.657
H -1.305 -0.583 -2.690
C 0.267 2.412 -1.721
O -1.260 -0.003 0.807
O 1.044 2.987 -0.997
C 0.096 -1.428 2.543
C 0.374 -0.290 -0.919
H 0.006 -0.478 3.063
C -0.209 -0.468 0.443
H -0.321 2.947 -2.481
H 1.323 -0.783 -1.085
SMILES: COC(=O)[C@H]1C=C1C=O
'''

Starting at the line with "-0.769 1.414", write out the rest of the lines before this.

O -0.769 1.414 1.935
SMILES: CO/C(CN(C)C)=N\Cc1ccc([N+](=O)[O-])cc1

15
C6H6O3
C -0.589 -0.087 -2.063
H 0.829 -2.063 3.027
O 0.587 -1.221 1.214
H -0.876 -1.912 2.515
C 0.035 0.971 -1.657
H -1.305 -0.583 -2.690
C 0.267 2.412 -1.721
O -1.260 -0.003 0.807
O 1.044 2.987 -0.997
C 0.096 -1.428 2.543
C 0.374 -0.290 -0.919
H 0.006 -0.478 3.063
C -0.209 -0.468 0.443
H -0.321 2.947 -2.481
H 1.323 -0.783 -1.085
SMILES: COC(=O)[C@H]1C=C1C=O

Friday, February 29, 2008

Catching Up!

I have received several complaints about my lack of blogging lately! I am truly sorry but life has been incredibly busy! Between getting our taxes ready for the accountant, Carson teething again, and work being insanely busy, I just haven't had time to do anything else. Did I mention one of our renters left the home just filthy and I've been trying to get that dealt with! Gross and disrespectful!

Any any rate, here are some updated pics and fun times in no particular order!

Carson is okay about sharing his toys until Ian comes to hang out. Carson just becomes extra possessive and jerky. Ian's favorite toy at our house is the cozy coupe. Well, Carson tried to make it an extra cozy coupe. You can clearly see that Ian does not appreciate being a back seat driver! In fact, there is no back seat! Get off him Carson!!
We have done some dog-sitting lately for Nana & Papa (Jeremy just informed me that I've been spelling "Poppa" wrong). Carson loves to sit in "NiNi's" crate. That's his version of Whitney.
He even shut himself in. I was VERY tempted to lock it. So very tempted.
We often lend out toys and other baby paraphenilia to friends. It's like Christmas for Carson when an old/new toy comes up from the shop on its way out or if something gets returned to us. Here he is enjoying his old activity table. But now he's big enough to use it as a chair!
A lot of Carson's friends are getting their potty's already. We have not ventured down that path yet but Carson clearly knows that a potty is for "poo poo" as he tells us. Here he is at Ian's enjoying a moment on the practice throne!
Just goofin around with Jeremy & Ian! Or as Carson calls him, "Neenan". It's adorable because he will point to Ian's carset and say Neenan! Or as we pull up to his driveway, Neenan, Neenan!!!

Wednesday, February 20, 2008

President's Day Weekend- Annual Vacation!

We've lost track of how many years we've been doing this trip but it's up to 7 or 8 now. Along with the Clary family, we trek to the Mosley's family's home in Broken Top (Bend, OR). It used to be an all adult, crazy weekend of skiing, drinking, and hot-tubbing! It has evolved over the years and now we're up to 5 kids under the age of 5, sledding, spa treatments, and Disney videos, however we have managed to keep drinking and hot-tubbing ;-)

We were really hoping Carson would enjoy sledding this year but he wasn't quite ready for it. He screamed bloody murder the first time he saw me fly down the hill. It was all over after that. He did enjoy throwing snow, feeding the geese, and playing with the older boys.

Here's the gang! From left to right, Dan, Lucas (3 yrs), Kari, Ellie (9 mnths), Kristi, Kade (5 yrs), Tony, Kellen (2 yrs), Carson (19 months), me, & Jeremy.
Getting ready to go outside!
But where did they go?

Suited up! Snow bibs courtesy of his friend Mason!
Kade looking cool on the sled!
I told you no more bears in the house!
Jeremy has really blossomed with his artistic abilities and the magna doodle! Here he has a captive audience!
Beer, yay!!

Meal time for the tots!
Bedtime stories by Dan!
Such cute brothers!
Our hostess with the mostess . . . Ginny Tower!
Our other host with the most . . . Randy Tower!

Please can I go outside??
I LOVE, LOVE this picture!!!
Happy cousins!
Daddy is so fun!
Daddies and boys feeding the geese while Mommies were getting massages at the spa!

I really want to be a big boy soon!
Throwing stuff is way cool!
The little guys trying to climb the hill.
Time for the remote control car!
It's much safer off the ground when Kade is steering!
Skiis are now replaced by strollers and bikes!
Little Miss Ellie taking a bath!
Giving us her best faces!
Playing the piano is sooo great!
Kellon taking a bath!

Tuesday, February 12, 2008

Our big boy!

Today when I dropped Carson off, he reached out his arms for his teacher and waved good-bye to me!! No crying, no clinging, nothing! It felt so great! When I picked him up, he said hi to me but then without me telling him, he proceeded to wave and tell bye-bye to each teacher and friend in the room. It was just precious!! His teachers told me they don't even have to pat his back to help him fall asleep anymore! He walks over to his cot and puts himself to sleep! I love it!

He is such a little sponge right now! He will copy anything you show him to do. It's pretty darn funny at times.

Today I took him in for an impromptu haircut. It was only his third one so I wasn't sure what to expect but thought there might be some crying like the others. He wasn't ready to sit by himself but once he was on my lap, he hardly moved a muscle. No crying! Half the time he watched Curious George and half the time he watched himself in the mirror. It was great! She even used the clippers toward the end and he didn't even flinch!! Yea!!

I'm so excited he's growing up but already sad knowing that he's growing up!! Sounds dumb but it's so true!!

Monday, February 11, 2008

Mr. Fix-it

Carson is obsessed with trucks and cars. Occassionally, one of his vehicles gets a "flat tire". This simply means that it has either tipped over or was deliberately tipped over and we hear "uh oh". This is toddler for "flat tire". Carson then runs to his toy box, er, tool box, and fetches his drill to fix the flat. Neither of us have the heart to tell him that this is really an oxymoron. I keep trying to catch it on video but he gets stage fright every time I pull out the camera. So this video does have a little "coaching" but you'll get the idea.

FINALLY on the mend!

Where do I start?? Carson finally started feeling better on Saturday! Still blowing his nose but very happy, running at top speed, sleeping a lot, and eating a lot! It's like he's making up for a lost two weeks. He also has a great sense of humor! He's such a ham!! And in case anyone cares ;-) I just started to feel better today (Monday). Here are some cute tales of the last few days.

This weekend Carson hung out with his Grandpa and Grandma Rader for two days. He had a blast and learned to say "Gmpa" and "Gamma". Unfortunately, I didn't get any pics.

I bought Carson a little stool so he could reach the sink to wash his hands. Unfortunately he still isn't tall enough but that little stool is now his favorite tool. He carries it everywhere! He can now turn the lights on and off. He can reach much farther onto the counters. Or he can just stand in the middle of the room, 6 inches taller and 10 times happier.

He discovered Daddy's "soccer" underpants in a drawer and put them on. Then he had to check himself out.
This morning, I was showering and he was chatting up a storm. I was very curious what he was doing so I climbed up onto the bench in our shower and peeked over the door. There was Carson standing on his stool in front of the full length mirror, making faces at himself and having a full conversation. It was adorable. Then it got even cuter!! He stepped down and started to walk away. But then he remembered his manners, turned around, waved at himself in the mirror and said "bye-bye". It was hilarious!!

Today was his first day at Jeremy & Ian's in over two weeks. Usually he cries and clings to me when he realizes I'm leaving. Today he walked in carrying his lunch box, and as soon as I took his coat off, he took off to find Ian. Very unusual. Jeremy and I were catching up and watching the boys play. Suddenly Carson walked up to me, patted me on the leg, and said "GO"!! I about fell over!! Wow! Not only was he not crying, he was asking me to leave!! I didn't even know he could say "go"!! So proud of him!

Jeremy and I have really enjoyed Carson over the last three days. We are relishing his energy level (which we usually think is too much). I really think that our sick days have made us appreciate Carson more than ever! It's getting harder and harder to imagine leaving him for 9 days when we head to Hawaii. But don't worry, we'll be okay ;-)

Here is Carson's morning look! He can't leave the house without his gloves, hat, and sunglasses.

Monday, February 04, 2008

When will it end?

Our sick baby hasn't stopped crying since Saturday so I took him in to the doctor today. I usually err on the side of "just wait it out, it'll get better". Our doctor thanked me for our patience but it turns out that Carson has a double ear infection. That explains the non-stop crying. My ears were starting to hurt this morning, which is when I realized it might be worse than just a cough/cold. Fortunately our friends with kids who had experienced this before said relief should come within 12 hours, bringing back our happy little guy. I can only hope. I'm missing out on a date night tonight!! My dad took my place for dinner and the Blazer game with Jeremy!

Carson loves sunglasses so we got him his own pair this weekend. He has very specific ideas about what he needs to leave the house, which includes his sunglasses, his gloves (these are Daddy's work gloves with convenient velcro wrists), and his hat (which is Daddy's UofO stocking cap). He looks quite hilarious and gets lots of attention where-ever he goes. I will do my best to get a picture of it tomorrow morning. It's so strange that he has such strong desires already. I would not have guessed that for an almost 19 month old!

He was reading a book to himself the other day and in-between pages, he was putting his finger in his mouth. At first I thought he was licking off leftover lunch but he did it between each page consistently. I finally realized that he was copying what I do, on "page" books (as opposed to board books) I lick my finger to get a better grip on the page. He is so observant!

Saturday, February 02, 2008

And Sick Again!

Now we are in the midest of sick Carson again. Nasty cough and a snot faucet for a nose. Fever that returns with a vengence as soon as the drugs wear off. He is an unhappy camper, which in turn makes for unhappy parents. And as much as I'm trying to not breathe or eat his germs, my throat is scratchy and my voice is crackly. This whole parenting thing has really been trying this week. To remind myself of how cute Carson is when he is well, I've been sitting at my Open House (with two lone visitors) watching videos of Carson when he was a baby. Oh my gosh! He was so cute and sweet and quiet! From day one to the last video at 9-10 months.

It's crazy how quickly he has grown up and developed very strong likes and dislikes. It's like we have this giant piece of little boy Playdoh and it is ours to mold and shape. But it has legs and arms and an attitude. It tests us constantly to see where the limits are and how much he can get away with. The open defiance is frustrating yet funny. The temper tantrums get old quick. And time out is a several time a day occurrence.

I just hope we figure it all out before the next one comes along. If there is a next one ;-) We change our minds week to week. I should clarify, that Jeremy would be perfectly happy with just one child but I really want to take two brothers to Disneyland instead of one lone boy. So I guess I change my mind week to week as Carson tends to have one good week and then one tough week. This week would not be a good one. So do not ask me when #2 is coming along this week.

How Old is Carson?

How Old is Keaton?